Managing Specialty Drug Use & Cost

A well-known figure in the global Life Sciences sector, Mark specializes in delivering transformative growth strategies by leveraging experience that spans all major sectors of the Healthcare ecosystem value chain.
Stop the Madness! There's Got to Be a Better Way, Right?
Specialty drugs account for just two percent of all medicines prescribed, yet they are on pace to comprise 50 percent of the drug spend in the next few years-ballooning to $400 billion in the U.S. alone by 2020. Traditional approaches to drug utilization and cost management are simply not working. And biopharmaceutical pipelines are filled with new, high-priced, specialty drugs that continue to pressure healthcare bud-gets around the world. This trend is unsustainable to the healthcare system.
There is currently estimated to be up to $20 billion in annual, solvable specialty drug prescription inefficiencies in the U.S. alone. The hypothesis-by identifying which drugs are most effective for which patients at the best price point we can eliminate wasted cost from the healthcare system; and by applying precision analytics using Real World Evidence (RWE) and a Decision Support System Platform (DSS) we can usher in an era of predictive precision analytics that will drive point of care precision medicine-enabling the exact drug, for the right patient, all at a cost that is affordable for all who must pay for specialty drug innovation.
The U.S. market has seen very little success with the current approach to this problem; utilization management is lacking precise and predictive insights at the decision point, reimbursement or formulary management lacks competitive generic alternatives, and data management lacks integration with real world claims, clinical EMR, pharmacy and other relevant data. A strategic approach to solve this problem starts with aligning the payer, provider and patient incentives as all will bare risk as we move forward, and enable optimized decisions based on efficacy, safety, adherence, utilization and cost for a patient who belongs to a specific therapeutic area disease sub population.
A plan of action for addressing these challenges will need to be multi-prong and start with collaborating across the health ecosystem-establishing a collaborative alignment between payer, provider, biopharma, and specialty pharmacy, all working in service of the patient. Secondly, we must enable evidence backed, value-based, prescription decision making, where we go beyond macro population level clinical trial results and look at value differences between competing medications within specific micro level disease subpopulations to drive the transformation of healthcare from `volume to value'. Finally, we need to support the development of sophisticated predictive, precision analytics platforms that combine real world claims data, clinical EMR data and laboratory data, at a patient level, if we hope to fuel the uptake and
practice of precision medicine. The incorporation of machine learning then goes one step further in generating predictive analytics that ensures patients are getting the most optimal, value-based, treatment for their specific case.
The value proposition when considering such an approach will be reflected with Payers; were they can be positioned to lower specialty drug spend and ultimately disrupt today's `one size fits all' drug pricing model. With such an approach, At-Risk Provider Systems will also have a much greater chance to succeed in taking risk when operating as an ACO managing populations or individual patients within a bundled payment. Physicians will win by making more informed evidence backed and value based Rx decisions that allow them to achieve special incentives, both individually and for their network. Finally, Patients will take the right drug and manage their out-of-pocket cost efficiently and responsibly.
(a data listing from elsewhere)
'''
# Crystal structure (computed, ±0.05 eV per atom)

### YBi3
Space group P6_3/mmc (No. 194), 8 atoms in the conventional cell
Cell: a = 6.728 Å, c = 5.926 Å
Y ×2 at 0.6667 0.3333 0.2500; neighbours 12 Bi at 3.36–3.50 Å
Bi ×6 at 0.3457 0.1729 0.7500; neighbours 8 Bi at 3.24–3.58 Å, 4 Y at 3.36–3.50 Å
Volume 116.1 Å³ per formula unit, formation energy -1.65 eV per formula unit


Mixtures of solids and their lowest-energy products at 0 K (calculated)

KF + NdF3 ⟶ KNdF4
Formation energies (kJ/mol): KF -568; NdF3 -1699; KNdF4 -2296.
ΔE = 1×(-2296) − 1×(-568) − 1×(-1699) = -29 ± 4 kJ/mol

SnSe2 + MoSe2: no products of lower energy found

2 WCl6 + 3 Zr ⟶ 2 W + 3 ZrCl4
Formation energies (kJ/mol): WCl6 -613.0; Zr 0.0; W 0.0; ZrCl4 -988.4.
ΔE = 2×(0.0) + 3×(-988.4) − 2×(-613.0) − 3×(0.0) ≈ -1739 ± 30 kJ/mol

Mg3N2 + BN: no products of lower energy found

3 MoCl4 + 4 Eu ⟶ Mo + 4 EuCl2 + 2 MoCl2
Formation energies (kJ/mol): MoCl4 -462.7; Eu 0.0; Mo 0.0; EuCl2 -825.5; MoCl2 -310.1.
ΔE = 1×(0.0) + 4×(-825.5) + 2×(-310.1) − 3×(-462.7) − 4×(0.0) ≈ -2534 ± 40 kJ/mol

LiF + Lu: no products of lower energy found


Relaxed crystal structure (calculated, ±0.7 kcal/mol per atom)

Ba4Ti11O26
Space group P1 (No. 1), 41 atoms in the conventional cell
Cell: a = 7.762 Å, b = 7.817 Å, c = 9.883 Å, α = 91.69 °, β = 113.12 °, γ = 104.33 °
Ba ×1 at 0.9167 0.0899 0.7737
Ba ×1 at 0.4054 0.0986 0.7733
Ba ×1 at 0.0848 0.8943 0.2088
Ba ×1 at 0.5704 0.8942 0.2092
Ti ×1 at 0.3564 0.2332 0.0963
Ti ×1 at 0.8579 0.2387 0.0972
Ti ×1 at 0.0540 0.3345 0.4434
Ti ×1 at 0.5588 0.3359 0.4467
Ti ×1 at 0.2533 0.4982 0.7819
Ti ×1 at 0.7781 0.4995 0.7830
Ti ×1 at 0.2460 0.5206 0.2287
Ti ×1 at 0.7455 0.5243 0.2335
Ti ×1 at 0.9516 0.6676 0.5673
Ti ×1 at 0.4437 0.6568 0.5610
Ti ×1 at 0.6351 0.7566 0.8975
O ×1 at 0.2574 0.0198 0.0048
O ×1 at 0.7516 0.0008 0.0014
O ×1 at 0.9348 0.1420 0.2969
O ×1 at 0.4353 0.1449 0.2999
O ×1 at 0.1260 0.2614 0.6205
O ×1 at 0.6242 0.2563 0.6210
O ×1 at 0.2891 0.3467 0.9165
O ×1 at 0.7982 0.3375 0.9173
O ×1 at 0.1235 0.2701 0.1168
O ×1 at 0.6270 0.2712 0.1129
O ×1 at 0.3192 0.4028 0.4374
O ×1 at 0.8132 0.3975 0.4265
O ×1 at 0.9965 0.5101 0.7389
O ×1 at 0.5091 0.5199 0.7589
O ×1 at 0.9884 0.4735 0.2428
O ×1 at 0.4967 0.4826 0.2485
O ×1 at 0.1865 0.5972 0.5727
O ×1 at 0.6859 0.5964 0.5751
O ×1 at 0.3856 0.7248 0.8868
O ×1 at 0.8634 0.7205 0.8875
O ×1 at 0.7070 0.6591 0.0850
O ×1 at 0.2140 0.6580 0.0994
O ×1 at 0.3771 0.7411 0.3867
O ×1 at 0.8714 0.7306 0.3717
O ×1 at 0.5657 0.8546 0.7038
O ×1 at 0.0529 0.8773 0.6631
Volume 528.9 Å³ per formula unit, formation energy -3164 kcal/mol

---

Relaxed crystal structures (±0.03 eV/atom)

TlBaW2O6
Space group P1 (No. 1), 20 atoms in the conventional cell
Cell: a = 3.806 Å, b = 3.828 Å, c = 20.909 Å, α = 95.12 °, β = 90.91 °, γ = 90.01 °
Ba ×1 at 0.0553 0.1648 0.3307
Ba ×1 at 0.9439 0.8285 0.6693
Tl ×1 at 0.7715 0.7288 0.4596
Tl ×1 at 0.2261 0.2677 0.5404
W ×1 at 0.5226 0.5548 0.0759
W ×1 at 0.4425 0.3585 0.7892
W ×1 at 0.5547 0.5787 0.2110
W ×1 at 0.4783 0.4665 0.9243
O ×1 at 0.4486 0.8773 0.7899
O ×1 at 0.5212 0.0687 0.0741
O ×1 at 0.4566 0.2152 0.4308
O ×1 at 0.9806 0.4881 0.9262
O ×1 at 0.5405 0.7823 0.5695
O ×1 at 0.0470 0.5890 0.2109
O ×1 at 0.5494 0.0965 0.2103
O ×1 at 0.4535 0.3532 0.6965
O ×1 at 0.9514 0.3692 0.7893
O ×1 at 0.0209 0.5741 0.0740
O ×1 at 0.4807 0.9828 0.9260
O ×1 at 0.5466 0.6632 0.3037
Volume 151.7 Å³ per formula unit, formation energy −1.855 eV/atom

TlBa2YW2O7
'''
-- end --

What follows is a table of results that someone left in the piece.
____________
# Crystal structure (calculated, from a machine-learned potential, ±0.03 eV per atom)

Hg3TeO6
Space group Ia-3 (No. 206), 160 atoms in the conventional cell
Cell: a = 13.368 Å
Hg ×48; neighbours 5 O at 2.05–2.74 Å
Te ×8; neighbours 6 O at 1.93 Å
Te ×8; neighbours 6 O at 1.93 Å
O ×48; neighbours 1 Te at 1.93 Å, 2 Hg at 2.05–2.61 Å
O ×48; neighbours 1 Te at 1.93 Å, 3 Hg at 2.05–2.74 Å
Volume 149.3 Å³ per formula unit, formation energy -7.78 eV per formula unit
____________
The piece goes on here.
Roni H. Amiel (CTO), Pinscriptive
Driving value-based, real-world evidence at the core will shift IT investment focus from infrastructure to actionable analytics and insights across big data sources. The solution to optimize value-based specialty Rx decision making requires we com-bine datasets (e.g., claims, clinical, labs, and genomics) at a patient level-not an easy task today-but as interoperability issues are addressed and formerly `warring factions' (e.g., payers and providers) find common ground by sharing risk and data, the ability to manage costs while still delivering positive health outcomes becomes achievable in the very near term. By identifying the most predictive evidence `slices' that will drive better value-based specialty drug decisions for a specific patient-we can deliver real-time decision support at the point of care around the key metrics a clinician con-siders in making an Rx decision--namely comparative efficacy, safety, adherence, utilization, cost and value-a `must have' for clinicians hoping to succeed in tomorrow's precision medicine world.
A technology platform that can enable this strategy will integrate real world data from EMRs, longitudinal claims data, bio marker, and patient UM & engagement data in both structured and unstructured format, via a set of proprietary algorithms to deliver unique specialty drug use and cost insights. In the end, we expect to make better and faster Rx decisions, that cost the healthcare ecosystem far less than the status quo, all while "stopping the madness" of the heavy human and monetary capital investment in antiquated utilization management and formulary management approaches, that to date have yielded little discernable impact on today's 15-20 percent annual increases in specialty drug trend (the growth of use and cost).
Let's review an example to illustrate the opportunities: for HCV dis-ease there are currently three main branded competitors in the Hepatitis C space. These new drugs not only manage symptoms, but they actually cure the disease >95 percent of the time. With that said, a 12-week regimen can cost $84,000. Many of the patients are newly diagnosed be-cause they are being influenced by persuasive biopharma advertisements to get tested for Hepatitis C if they have ever in their life gotten a blood transfusion or used needles for anything.
Many of those who have the disease carry no symptoms, but once tested are demanding these high priced drugs to remove the disease from their bodies. On the other end of the spectrum, if you have severe Hepatitis C, you could require a liver transplant that costs upwards of $300,000 and annual maintenance costs of perhaps $40,000/year for life after the trans-plant. Sounds like a nobrainer, to give everyone the new cure-all drugs, right? Not exactly. Most folks don't ever have symptoms and most never will progress to needing a transplant. Hepatitis can be a slow progressing disease that can sometimes take more than 20 years to impact a patient's health outlook. Thus, there's an evidence backed, the value-based decision that needs to be made for each patient, where a decision support system as described above is well positioned to fill this role and current gap.
A decision support technology holds great promise to improve the quality of healthcare and reduce potential and real errors in medication management while at the same time providing cost-effective care. This article is offering a narrow window into the possibilities and opportunities awaiting the next generation of specialty drug management. The time for discussing and dabbling is over. A complex, fragmented, rapidly changing healthcare environment demands a strategic and comprehensive approach to shift once and for all from `volume to value'.
-- simulation data --
/*
Relaxed crystal structures (calculated, ±0.05 eV per atom)

### Mo3InTe3
Space group P6_3/m (No. 176), 14 atoms in the conventional cell
Cell: a = 9.337 Å, c = 4.574 Å
In ×2 at 0.3333 0.6667 0.7500; neighbours 6 Te at 3.47 Å
Te ×6 at 0.3759 0.0656 0.7500; neighbours 4 Mo at 2.81–2.86 Å, 2 In at 3.47 Å
Mo ×6 at 0.0307 0.8537 0.7500; neighbours 8 Mo at 2.65–3.82 Å, 4 Te at 2.81–2.86 Å
Volume 172.7 Å³ per formula unit, formation energy -1.93 eV per formula unit

### InN
Space group P6_3mc (No. 186), 4 atoms in the conventional cell
Cell: a = 3.525 Å, c = 5.686 Å
In ×2 at 0.6667 0.3333 0.5003; neighbours 4 N at 2.15 Å
N ×2 at 0.6667 0.3333 0.8797; neighbours 4 In at 2.15 Å
Volume 30.6 Å³ per formula unit

### InN3
Space group P1 (No. 1), 4 atoms in the conventional cell
Cell: a = 3.535 Å, b = 3.545 Å, c = 7.490 Å, α = 84.43 °, β = 89.49 °, γ = 60.10 °
In ×1 at 0.0178 0.4687 0.5012; neighbours 3 N at 2.04 Å
N ×1 at 0.8748 0.7523 0.0612; neighbours 1 N at 1.10 Å
N ×1 at 0.3503 0.8036 0.5012; neighbours 3 In at 2.04 Å
N ×1 at 0.7571 0.9753 0.9365; neighbours 1 N at 1.10 Å
Volume 80.9 Å³ per formula unit, formation energy 0.99 eV per formula unit

### NaInN
Space group P6_3mc (No. 186), 6 atoms in the conventional cell
Cell: a = 3.445 Å, c = 10.765 Å
Na ×2 at 0.6667 0.3333 0.7384; neighbours 3 N at 2.52 Å
In ×2 at 0.0000 0.0000 0.5115; neighbours 3 N at 2.18 Å
N ×2 at 0.3333 0.6667 0.5948; neighbours 3 In at 2.18 Å, 3 Na at 2.52 Å
Volume 55.3 Å³ per formula unit, formation energy 0.38 eV per formula unit

### Na3InN2
Space group Ia-3 (No. 206), 96 atoms in the conventional cell
Cell: a = 11.157 Å
Na ×48 at 0.3763 0.4026 0.8583; neighbours 4 N at 2.43–2.60 Å
In ×16 at 0.6363 0.3637 0.8637; neighbours 4 N at 2.20–2.26 Å
N ×8 at 0.7500 0.2500 0.7500; neighbours 2 In at 2.20 Å, 6 Na at 2.52 Å
N ×24 at 0.2500 0.9618 0.5000; neighbours 2 In at 2.26 Å, 6 Na at 2.43–2.60 Å
Volume 86.8 Å³ per formula unit, formation energy 0.26 eV per formula unit

### NiIn2N2
Space group Pmmn (No. 59), 10 atoms in the conventional cell, origin choice 2
Cell: a = 3.243 Å, b = 11.938 Å, c = 3.260 Å
In ×4 at 0.2500 0.6026 0.2489; neighbours 5 N at 2.28–2.33 Å
Ni ×2 at 0.2500 0.2500 0.1952; neighbours 2 N at 1.92 Å
N ×4 at 0.2500 0.0903 0.2620; neighbours 1 Ni at 1.92 Å, 5 In at 2.28–2.33 Å
Volume 63.1 Å³ per formula unit, formation energy 1.23 eV per formula unit

### In3NO3
Space group R-3m (No. 166), 42 atoms in the conventional cell
Cell: a = 6.394 Å, c = 15.928 Å
In ×9 at 0.8333 0.6667 0.6667; neighbours 2 N at 2.13 Å, 4 O at 2.25 Å
In ×6 at 0.3333 0.6667 0.5312; neighbours 1 N at 2.09 Å, 3 O at 2.10 Å
In ×3 at 0.0000 0.0000 0.5000; neighbours 6 O at 2.18 Å
N ×6 at 0.3333 0.6667 0.4002; neighbours 4 In at 2.09–2.13 Å
O ×18 at 0.8423 0.1577 0.4184; neighbours 4 In at 2.10–2.25 Å
Volume 94.0 Å³ per formula unit, formation energy -9.39 eV per formula unit

### InNS2O8
Space group P1 (No. 1), 12 atoms in the conventional cell
Cell: a = 4.945 Å, b = 5.107 Å, c = 7.529 Å, α = 81.95 °, β = 84.40 °, γ = 63.74 °
In ×1 at 0.9956 0.0254 0.9778; neighbours 6 O at 2.07–2.21 Å
S ×1 at 0.3561 0.4089 0.7871; neighbours 4 O at 1.42–1.50 Å
S ×1 at 0.6039 0.6227 0.2040; neighbours 4 O at 1.44–1.60 Å
N ×1 at 0.6375 0.8428 0.4708; neighbours 1 O at 1.35 Å
O ×1 at 0.7033 0.3204 0.1739; neighbours 1 S at 1.44 Å, 1 In at 2.20 Å
O ×1 at 0.7553 0.7701 0.0889; neighbours 1 S at 1.44 Å, 1 In at 2.16 Å
O ×1 at 0.6879 0.2195 0.7774; neighbours 1 S at 1.49 Å, 1 In at 2.07 Å
*/
The value proposition when considering such an approach will be reflected with Payers; were they can be positioned to lower specialty drug spend and ultimately disrupt today's `one size fits all' drug pricing model. With such an approach, At-Risk Provider Systems will also have a much greater chance to succeed in taking risk when operating as an ACO managing populations or individual patients within a bundled payment. Physicians will win by making more informed evidence backed and value based Rx decisions that allow them to achieve special incentives, both individually and for their network. Finally, Patients will take the right drug and manage their out-of-pocket cost efficiently and responsibly.

Roni H. Amiel (CTO), Pinscriptive
Driving value-based, real-world evidence at the core will shift IT investment focus from infrastructure to actionable analytics and insights across big data sources. The solution to optimize value-based specialty Rx decision making requires we com-bine datasets (e.g., claims, clinical, labs, and genomics) at a patient level-not an easy task today-but as interoperability issues are addressed and formerly `warring factions' (e.g., payers and providers) find common ground by sharing risk and data, the ability to manage costs while still delivering positive health outcomes becomes achievable in the very near term. By identifying the most predictive evidence `slices' that will drive better value-based specialty drug decisions for a specific patient-we can deliver real-time decision support at the point of care around the key metrics a clinician con-siders in making an Rx decision--namely comparative efficacy, safety, adherence, utilization, cost and value-a `must have' for clinicians hoping to succeed in tomorrow's precision medicine world.
A technology platform that can enable this strategy will integrate real world data from EMRs, longitudinal claims data, bio marker, and patient UM & engagement data in both structured and unstructured format, via a set of proprietary algorithms to deliver unique specialty drug use and cost insights. In the end, we expect to make better and faster Rx decisions, that cost the healthcare ecosystem far less than the status quo, all while "stopping the madness" of the heavy human and monetary capital investment in antiquated utilization management and formulary management approaches, that to date have yielded little discernable impact on today's 15-20 percent annual increases in specialty drug trend (the growth of use and cost).
Let's review an example to illustrate the opportunities: for HCV dis-ease there are currently three main branded competitors in the Hepatitis C space. These new drugs not only manage symptoms, but they actually cure the disease >95 percent of the time. With that said, a 12-week regimen can cost $84,000. Many of the patients are newly diagnosed be-cause they are being influenced by persuasive biopharma advertisements to get tested for Hepatitis C if they have ever in their life gotten a blood transfusion or used needles for anything.
Many of those who have the disease carry no symptoms, but once tested are demanding these high priced drugs to remove the disease from their bodies. On the other end of the spectrum, if you have severe Hepatitis C, you could require a liver transplant that costs upwards of $300,000 and annual maintenance costs of perhaps $40,000/year for life after the trans-plant. Sounds like a nobrainer, to give everyone the new cure-all drugs, right? Not exactly. Most folks don't ever have symptoms and most never will progress to needing a transplant. Hepatitis can be a slow progressing disease that can sometimes take more than 20 years to impact a patient's health outlook. Thus, there's an evidence backed, the value-based decision that needs to be made for each patient, where a decision support system as described above is well positioned to fill this role and current gap.
A decision support technology holds great promise to improve the quality of healthcare and reduce potential and real errors in medication management while at the same time providing cost-effective care. This article is offering a narrow window into the possibilities and opportunities awaiting the next generation of specialty drug management. The time for discussing and dabbling is over. A complex, fragmented, rapidly changing healthcare environment demands a strategic and comprehensive approach to shift once and for all from `volume to value'.